+++
A distorted molecule, computed positions (Å) and forces (eV/Å, ±0.009). Atoms in the order of the SMILES, hydrogens last

## CN(C)[C@@H]1O[C@@H]1C=O

Energy above the relaxed shape: 0.193 eV

17
positions, forces
C -0.134 -1.467 -1.341 -1.897 -0.124 -0.926
N -0.314 -0.515 -0.283 1.067 1.099 0.663
C -1.596 0.181 -0.334 0.074 0.174 0.254
C 0.762 0.445 -0.347 -0.154 -1.020 1.496
O 2.042 0.023 0.156 -0.998 0.375 0.025
C 1.279 1.008 0.895 0.206 0.437 0.713
C 0.674 0.539 2.203 -0.071 0.566 0.824
O 0.237 1.308 3.056 0.605 -0.951 -1.392
H 0.801 -1.947 -1.259 1.118 -0.441 0.179
H -0.215 -1.007 -2.362 -0.015 -0.276 0.574
H -0.921 -2.234 -1.228 0.343 0.280 -0.291
H -2.371 -0.570 -0.245 -0.215 -0.048 -0.009
H -1.714 0.688 -1.299 -0.176 0.193 0.066
H -1.724 0.909 0.507 0.351 -0.631 -0.742
H 0.823 1.060 -1.198 0.095 0.616 -1.342
H 1.699 2.028 0.907 -0.259 -0.612 -0.001
H 0.677 -0.561 2.351 -0.072 0.359 -0.091


Reaction enthalpies from bond strengths, computed (isolated molecules, 298.15 K, bond dissociation enthalpies in kJ/mol, ±2 kJ/mol)

CN(C)c1ccc(Cl)cc1 + OO (hydrogen peroxide) → CN(C)c1ccc(Cl)cc1O + O (water): ΔH -289.5 kJ/mol
  broken: C-H in CN(C)c1ccc(Cl)cc1 466.2, O-O in OO (hydrogen peroxide) 209.5
  formed: C-O in CN(C)c1ccc(Cl)cc1O 468.8, H-O in O (water) 496.4

COCC(C=O)Cc1ccccc1 + CCl (chloromethane) → COCC(C=O)Cc1ccc(C)cc1 + Cl (hydrogen chloride): ΔH -39.4 kJ/mol
  broken: C-H in COCC(C=O)Cc1ccccc1 472.4, C-Cl in CCl (chloromethane) 349.7
  formed: C-C in COCC(C=O)Cc1ccc(C)cc1 430.4, H-Cl in Cl (hydrogen chloride) 431.1
+++

Write out the line above that has "C-Cl in".

  broken: C-H in COCC(C=O)Cc1ccccc1 472.4, C-Cl in CCl (chloromethane) 349.7

Yes, October is the season for all things scary. But braces shouldn’t make you feel uneasy. Unfortunately, common rumors about braces can make some patients hesitant to start treatment. “What if they hurt?” “What if I have to get them again in 10 years?” These are just a few of the questions that feed into lots of misinformation about how braces work and the real-world benefits they offer.

Despite what you might have heard, braces are one of the easiest ways to improve your overall oral health and daily confidence. 

We’re here to set the record straight. In this post, we’ll bust 6 of the most common myths about braces and help you understand why braces are the most popular orthodontic treatment option for kids and adults!


Myth 1 | Don’t braces hurt?


While some patients can experience tension and mild soreness after braces are applied, they should not be painful. Pain can occasionally be caused by broken brackets, loose wires, or other malfunctions of individual brace components. But these are irregular occurrences, and the day-to-day experience with braces should be virtually pain free. Braces also shouldn’t hurt when they’re applied or removed.

During monthly visits with our team you can bring up any discomfort or soreness you’re feeling. We can easily help you by change tension levels, refilling your wax supply, trimming wires, and finding other ways to remove potential irritations. Or, if you’re like many of our patients, you can simply call us if something goes wrong and stop in for a quick check and adjustment! There’s no reasons to let even minor discomfort go untreated.

If you want to learn more about how some of the potential complications with braces can be easily remedied, check out our recent article The Most Common Complications With Braces, And How We Help.


Myth 2 | Won’t I have to wear them for a long time?


The potential length of treatment can be a concern for some patients. In reality, treatment times vary widely based on a number of factors, including:

  • Age
  • Complications
  • Prior treatments
  • The severity of existing conditions

Most patients require less than 24 months of total treatment time. And some of our patients can experience a better smile in only 6 months. According to Healthline, the average treatment time among patients is 16-19 months. Even more good news is that if you choose to receive the proper implements after your treatment, you won’t need braces again! We’ll discuss this more while busting another myth later on.


Myth 3 | My diet has to be very strict during treatment.


There are some foods that you need to avoid during treatment with braces. However, the actual list of “no-go” foods is quite small, and it does not keep you from enjoying staple dishes and desserts in every season. In general, you should stay away from hard, sticky, and sugary foods that are prone to cause cavities. While foods like pretzels and popcorn can damage your braces, other foods simply make oral care a bit of a pain. 

If you take good care of your teeth while wearing braces, most foods are still (quite literally) on the table. Avoiding excessive intake of sugary drinks and snacks are a good starting point. There are also unique methods and tools to care for your teeth during treatment, which we describe in detail in our post on 5 Daily Dental Health Habits that Go Beyond Brushing. It’s also important to remember that these simple rules are good for your health all the time, not just during your treatment!


Myth 4 | Won’t I need treatment again later in life?


Once teeth are moved into the right position, don’t they stay there? No, not exactly. Healthy teeth with strong roots will want to move around as you get older. Even though braces can get your teeth into perfect position for a bit, they’ll stray from their ideal location once the braces come off if no preventative methods are used.

However, our team can recommend several follow-up treatment options that will keep your pearly whites in place for a long, long time. One of the distinctive things about our practice is that we have an in-house lab which allows us to offer our patients permanent retainers on the day that their braces come off.

Permanent retainers fix to the back of teeth along the gum line, and they keep teeth from moving back and undoing the hard work accomplished during braces treatment. Most patients experience 20+ years of straighter teeth thanks to permanent retainers.


Myth 5 | If I’m an adult, isn’t it too late to get braces?


Everyone deserves to enjoy the confidence and utility of a great smile. Though many patients do receive treatment as children, more and more adults are also undergoing treatment later in life. Of the 4 million people that receive treatment with braces, over 25% are adults! For those who’ve spent years dealing with speech impediments, crooked teeth, chronically bad breath, and many other oral health issues, the improvements offered by braces are truly life changing.

But you don’t need to take our word for it. 

In the video below you’ll hear from one of our patients, Pam McCormick, about her experience with getting braces at the age of 70. Pam shares openly about her positive experience and the remarkable benefits from getting the masterpiece smile she’s always envisioned.


Myth 6 | Aren’t braces just a cosmetic fix?


While a great smile is one of the most significant benefits for many patients, braces are actually the foundation for better oral health. Straight teeth look good, but they are also optimally positioned for better dental health, bite effectiveness, and relief from jaw pain or tension. Our goal is always to create a smile that’s both functional and beautiful. During your initial consultation with us, we’ll work together to develop a treatment plan that’s right-sized and focuses on the right goals.


 Want to learn more?


If you’re looking for some more info on what to expect with braces, you can read our full article on The Most Frequently Asked Questions About Braces, Answered. Our team offers a no-pressure consultation where we answer your questions and help you understand the treatment path. Getting started is so easy, and you can even submit your info directly through our website using the SmileSnap app. Prefer in-person service? No problem, our team will schedule your consultation at our Holland or Zeeland location.

Take a first step by hitting the Get Started button on our website.